**Given**
=====
## Crystal structures (computed, ±5 kJ/mol per atom)

### Li4Co3OF11
Space group P1 (No. 1), 19 atoms in the conventional cell
Cell: a = 5.495 Å, b = 5.748 Å, c = 6.349 Å, α = 98.78 °, β = 99.62 °, γ = 96.31 °
Li ×1 at 0.1234 0.3308 0.5401
Li ×1 at 0.5858 0.1415 0.3262
Li ×1 at 0.8375 0.6152 0.3799
Li ×1 at 0.3160 0.6021 0.1579
Co ×1 at 0.7048 0.3849 0.8761
Co ×1 at 0.0005 0.0094 0.0177
Co ×1 at 0.4147 0.8609 0.6531
O ×1 at 0.6760 0.0645 0.8623
F ×1 at 0.0784 0.3355 0.9865
F ×1 at 0.3797 0.1576 0.5475
F ×1 at 0.4405 0.5795 0.7945
F ×1 at 0.9236 0.1182 0.2882
F ×1 at 0.8232 0.4192 0.6127
F ×1 at 0.1834 0.6172 0.4197
F ×1 at 0.1100 0.9078 0.7448
F ×1 at 0.5836 0.4093 0.1621
F ×1 at 0.6278 0.8175 0.4605
F ×1 at 0.8736 0.6927 0.0370
F ×1 at 0.3175 0.9363 0.1330
Volume 193.5 Å³ per formula unit, formation energy -4459 kJ/mol

### KMgNi2H3Se2O10
Space group P1 (No. 1), 19 atoms in the conventional cell
Cell: a = 5.679 Å, b = 5.696 Å, c = 9.310 Å, α = 74.80 °, β = 75.07 °, γ = 60.90 °
K ×1 at 0.5256 0.5286 0.4754
Mg ×1 at 0.9763 0.9776 0.8728
Ni ×1 at 0.4439 0.9699 0.0473
Ni ×1 at 0.9633 0.4471 0.0483
H ×1 at 0.1923 0.1879 0.3397
H ×1 at 0.7135 0.7238 0.8111
H ×1 at 0.3752 0.3782 0.1552
Se ×1 at 0.1700 0.1666 0.6007
Se ×1 at 0.9247 0.9219 0.2418
O ×1 at 0.1181 0.1054 0.4397
O ×1 at 0.8104 0.8001 0.4046
O ×1 at 0.2920 0.8492 0.6964
O ×1 at 0.8504 0.2860 0.6927
O ×1 at 0.7758 0.2576 0.2191
O ×1 at 0.2611 0.7754 0.2168
O ×1 at 0.2747 0.2777 0.1638
O ×1 at 0.7564 0.7622 0.8936
O ×1 at 0.1399 0.1468 0.9420
O ×1 at 0.8387 0.8404 0.1081
Volume 250.9 Å³ per formula unit, formation energy -2339 kJ/mol

### LiMn4P3O12
Space group Pnnm (No. 58), 80 atoms in the conventional cell
Cell: a = 9.749 Å, b = 16.658 Å, c = 6.334 Å
Li ×4 at 0.2846 0.9036 0.0000
Mn ×4 at 0.9822 0.6348 0.0000
Mn ×4 at 0.4381 0.4058 0.0000
Mn ×8 at 0.7568 0.8055 0.7526
P ×4 at 0.4421 0.3294 0.5000
P ×4 at 0.0358 0.2831 0.5000
P ×4 at 0.2808 0.0345 0.5000
O ×4 at 0.9004 0.8214 0.0000
O ×8 at 0.1127 0.8730 0.1929
O ×8 at 0.8336 0.4169 0.1918
O ×8 at 0.5945 0.1761 0.1957
O ×4 at 0.6670 0.0510 0.5000
O ×4 at 0.8787 0.2778 0.5000
O ×4 at 0.3807 0.2418 0.5000
O ×4 at 0.0926 0.1951 0.5000
O ×4 at 0.3761 0.5290 0.0000
Volume 257.2 Å³ per formula unit, formation energy -4781 kJ/mol

### Rb2MnSe2
Space group Ibam (No. 72), 20 atoms in the conventional cell
Cell: a = 7.255 Å, b = 13.656 Å, c = 6.542 Å
Rb ×8 at 0.6625 0.6472 0.0000
Mn ×4 at 0.0000 0.5000 0.2500
Se ×8 at 0.1913 0.6031 0.0000
Volume 162.0 Å³ per formula unit, formation energy -624 kJ/mol
=====

**Exercise**
Copy the lines above from the one with "0.5836 0.4093" on.

**Solution**
F ×1 at 0.5836 0.4093 0.1621
F ×1 at 0.6278 0.8175 0.4605
F ×1 at 0.8736 0.6927 0.0370
F ×1 at 0.3175 0.9363 0.1330
Volume 193.5 Å³ per formula unit, formation energy -4459 kJ/mol

### KMgNi2H3Se2O10
Space group P1 (No. 1), 19 atoms in the conventional cell
Cell: a = 5.679 Å, b = 5.696 Å, c = 9.310 Å, α = 74.80 °, β = 75.07 °, γ = 60.90 °
K ×1 at 0.5256 0.5286 0.4754
Mg ×1 at 0.9763 0.9776 0.8728
Ni ×1 at 0.4439 0.9699 0.0473
Ni ×1 at 0.9633 0.4471 0.0483
H ×1 at 0.1923 0.1879 0.3397
H ×1 at 0.7135 0.7238 0.8111
H ×1 at 0.3752 0.3782 0.1552
Se ×1 at 0.1700 0.1666 0.6007
Se ×1 at 0.9247 0.9219 0.2418
O ×1 at 0.1181 0.1054 0.4397
O ×1 at 0.8104 0.8001 0.4046
O ×1 at 0.2920 0.8492 0.6964
O ×1 at 0.8504 0.2860 0.6927
O ×1 at 0.7758 0.2576 0.2191
O ×1 at 0.2611 0.7754 0.2168
O ×1 at 0.2747 0.2777 0.1638
O ×1 at 0.7564 0.7622 0.8936
O ×1 at 0.1399 0.1468 0.9420
O ×1 at 0.8387 0.8404 0.1081
Volume 250.9 Å³ per formula unit, formation energy -2339 kJ/mol

### LiMn4P3O12
Space group Pnnm (No. 58), 80 atoms in the conventional cell
Cell: a = 9.749 Å, b = 16.658 Å, c = 6.334 Å
Li ×4 at 0.2846 0.9036 0.0000
Mn ×4 at 0.9822 0.6348 0.0000
Mn ×4 at 0.4381 0.4058 0.0000
Mn ×8 at 0.7568 0.8055 0.7526
P ×4 at 0.4421 0.3294 0.5000
P ×4 at 0.0358 0.2831 0.5000
P ×4 at 0.2808 0.0345 0.5000
O ×4 at 0.9004 0.8214 0.0000
O ×8 at 0.1127 0.8730 0.1929
O ×8 at 0.8336 0.4169 0.1918
O ×8 at 0.5945 0.1761 0.1957
O ×4 at 0.6670 0.0510 0.5000
O ×4 at 0.8787 0.2778 0.5000
O ×4 at 0.3807 0.2418 0.5000
O ×4 at 0.0926 0.1951 0.5000
O ×4 at 0.3761 0.5290 0.0000
Volume 257.2 Å³ per formula unit, formation energy -4781 kJ/mol

### Rb2MnSe2
Space group Ibam (No. 72), 20 atoms in the conventional cell
Cell: a = 7.255 Å, b = 13.656 Å, c = 6.542 Å
Rb ×8 at 0.6625 0.6472 0.0000
Mn ×4 at 0.0000 0.5000 0.2500
Se ×8 at 0.1913 0.6031 0.0000
Volume 162.0 Å³ per formula unit, formation energy -624 kJ/mol